Technical paper/Backtesting
Dissecting initial margin forecasts: models, limitations and backtesting
The authors demonstrate that initial margin is not value-at-risk, but its approximation, and suggest a generic backtesting and verification framework that accommodates both forecasting limitations and existing models.
Assessing the potential profitability of automated power market trading using event signals sourced from grid frequency data
The authors put forward a profitable trading strategy based on power grid events, demonstrating that minimized reaction times can increase profits.
Using a skewed exponential power mixture for value-at-risk and conditional value-at-risk forecasts to comply with market risk regulation
The authors investigate a method that combines two skewed exponential power distributions and models the conditional forecasting of VaR and CVaR and is in compliance with the recent Basel framework for market risk.
Bayesian backtesting for counterparty risk models
Utilising Bayesian methods, the authors put forward a new means for counterparty risk model backtesting which is both simple to implement and conceptually sound.
What can we expect from a good margin model? Observations from whole-distribution tests of risk-based initial margin models
This paper offers a means of testing initial margin models based on their predictions of the whole future distribution of returns of the relevant portfolio which is demonstrated to be more powerful than typical backtesting approaches.
Estimating risks of European option books using neural stochastic differential equation market models
The authors investigate how arbitrage-free neural stochastic differential equation market models can produce realistic scenarios for the joint dynamics of multiple European options on a single underlying and demonstrate how they can be used as a risk…
Value-at-risk and the global financial crisis
The authors investigate the forecasting ability of bank VaR estimates around the 2007-9 financial crisis using daily data from seven international banks, finding systemic overstating of VaR either side of the financial crisis and mixed performance during…
Semiparametric GARCH models with long memory applied to value-at-risk and expected shortfall
The authors introduce and apply new semiparametric GARCH models with long memory to obtain rolling one-step ahead forecasts for the value-at-risk and expected shortfall (ES) for market risk assets.
Evaluation of backtesting on risk models based on data envelopment analysis
In this study, different value-at-risk models, which are used to measure market risk, are analyzed under different estimation approaches and backtested with an alternative strategy.
Evaluation of backtesting techniques on risk models with different horizons
In this study different value-at-risk (VaR) models are analyzed under different estimation approaches (filtered historical simulation, extreme value theory and Monte Carlo simulation) and backtested with different techniques.
Backtesting of a probability of default model in the point-in-time–through-the-cycle context
This paper presents a backtesting framework for a probability of default model, assuming that the latter is calibrated to both point-in-time and through-the-cycle levels.
The impact of data aggregation and risk attributes on stress testing models of mortgage default
In this paper, the authors investigate how data aggregation and risk attributes affect the development and performance of stress testing models by studying residential mortgage loan defaults.
Measuring expected shortfall under semi-parametric expected shortfall approaches: a case study of selected Southern European/Mediterranean countries
In this paper, the authors investigate the applicability of semi-parametric approaches for estimating expected shortfall.
Backtesting expected shortfall: a simple recipe?
/*
Bond dissociation enthalpy by substituent (computed, gas phase, 298.15 K, ±2 kJ/mol)

substituent,molecule,product,bond dissociation enthalpy (kJ/mol)
4-aminophenyl,C=C(C)CCCc1ccc(N)cc1,[CH2]CC(=C)C + [CH2]c1ccc(N)cc1,321.5
carbamoyl,C=C(C)CCCC(N)=O,[CH2]CC(=C)C + [CH2]C(N)=O,364.7
oxiranyl,C=C(C)CCCC1CO1,[CH2]CC(=C)C + [CH2]C1CO1,365.7
ethyl,C=C(C)CCCCC,[CH2]CC(=C)C + [CH2]CC,372.3
H,C=C(C)CCC,[CH2]CC(=C)C + [CH3],374.4
methoxymethyl,C=C(C)CCCCOC,[CH2]CC(=C)C + [CH2]COC,377.3
bromo,C=C(C)CCCBr,[CH2]CC(=C)C + [CH2]Br,378.7
propargyl,C#CCCCCC(=C)C,C#CC[CH2] + [CH2]CC(=C)C,378.8

substituent,molecule,product,bond dissociation enthalpy (kJ/mol)
tert-butyl,CC(C)(C)c1ccc(C#N)[nH]1,CC(C)(C)c1[c]cc(C#N)[nH]1 + [H],500.4
4-pyridyl,N#Cc1ccc(-c2ccncc2)[nH]1,N#Cc1c[c]c(-c2ccncc2)[nH]1 + [H],501.5
4-nitrophenyl,N#Cc1ccc(-c2ccc([N+](=O)[O-])cc2)[nH]1,N#Cc1c[c]c(-c2ccc([N+](=O)[O-])cc2)[nH]1 + [H],501.6
acetyl,CC(=O)c1ccc(C#N)[nH]1,CC(=O)c1[c]cc(C#N)[nH]1 + [H],502.0
H,N#Cc1ccc[nH]1,N#Cc1c[c]c[nH]1 + [H],502.7
dimethylamino,CN(C)c1ccc(C#N)[nH]1,CN(C)c1[c]cc(C#N)[nH]1 + [H],502.7
methoxy,COc1ccc(C#N)[nH]1,COc1[c]cc(C#N)[nH]1 + [H],505.2
bromo,N#Cc1ccc(Br)[nH]1,N#Cc1c[c]c(Br)[nH]1 + [H],507.5
*/
In this paper, the authors introduce a new ES backtesting framework based on the duality between coherent risk measures and scale-invariant performance measures.
The minimally biased backtest for ES
Acerbi and Szekely present a backtest for expected shortfall
The efficiency of the Anderson–Darling test with a limited sample size: an application to backtesting counterparty credit risk internal models
This paper presents a theoretical and empirical evaluation of the Anderson–Darling test when the sample size is limited.
Credit portfolio stress testing using transition matrixes
In this paper, the authors propose a new methodology for modeling credit transition probability matrixes (TPMs) using macroeconomic factors.
Validation of the backtesting process under the targeted review of internal models: practical recommendations for probability of default models
This paper provides practical recommendations for the validation of the backtesting process under the targeted review of internal models (TRIM).
Incorporating volatility in tolerance intervals for pair-trading strategy and backtesting
This paper incorporates volatility forecasting via the exponentially weighted moving average model into traditional tolerance limits for pair-trading strategies, and illustrates how the proposed method helps uncover arbitrage opportunities via the daily…
A comprehensive evaluation of value-at-risk models and a comparison of their performance in emerging markets
This paper aims to evaluate the performance of different value-at-risk (VaR) calculation methods, allowing the authors to identify models that are valid for use in emerging markets.
Back to backtesting: integrated backtesting for value-at-risk and expected shortfall in practice
This paper aims to reflect the current state of the discussion on the validation of market risk forecasts by means of backtesting.